
Friday, December 25, 2009

Merry Christmas! (and a Holiday Surprise in the Greenhouse)

Um, Yeah

Realization of the Day:
There are days when nothing can faze me—not even this.

I hope you got everything you wished for—along with a few surprises—for Christmas!

Pasted in at this point: a data listing
## Bond dissociation enthalpies, calculated (isolated molecules, 298.15 K, ±2 kJ/mol)

### C=CCNCOC(C)=O

| bond | radicals formed | bond dissociation enthalpy (kJ/mol) |
| --- | --- | --- |
| C-C | [CH]=C (vinyl radical) + [CH2]NCOC(C)=O | 389.2 |
| C-N | [CH2]C=C (allyl radical) + CC(=O)OC[NH] | 300.1 |
| C-N | C=CC[NH] + [CH2]OC(C)=O | 368.7 |
| C-O | [CH2]NCC=C + CC([O])=O | 362.7 |
| C-O | C=CCNC[O] + C[C]=O (acetyl radical) | 418.0 |
| C-C | C=CCNCO[C]=O + [CH3] (methyl radical) | 388.5 |
| C-H | [CH]=CCNCOC(C)=O + [H] (hydrogen atom) | 464.8 |
| C-H | C=[C]CNCOC(C)=O + [H] (hydrogen atom) | 453.3 |
| C-H | C=C[CH]NCOC(C)=O + [H] (hydrogen atom) | 333.2 |
| N-H | C=CC[N]COC(C)=O + [H] (hydrogen atom) | 413.9 |
| C-H | C=CCN[CH]OC(C)=O + [H] (hydrogen atom) | 407.3 |
| C-H | [CH2]C(=O)OCNCC=C + [H] (hydrogen atom) | 412.0 |

### C=CCNCSC

| bond | radicals formed | bond dissociation enthalpy (kJ/mol) |
| --- | --- | --- |
| C-C | [CH]=C (vinyl radical) + [CH2]NCSC | 393.0 |
| C-N | [CH2]C=C (allyl radical) + CSC[NH] | 288.7 |
| C-N | C=CC[NH] + [CH2]SC | 323.2 |
| C-S | [CH2]NCC=C + C[S] | 281.6 |
| C-S | C=CCNC[S] + [CH3] (methyl radical) | 306.3 |
| C-H | [CH]=CCNCSC + [H] (hydrogen atom) | 466.1 |
| C-H | C=[C]CNCSC + [H] (hydrogen atom) | 456.4 |
| C-H | C=C[CH]NCSC + [H] (hydrogen atom) | 325.9 |
| N-H | C=CC[N]CSC + [H] (hydrogen atom) | 401.4 |
| C-H | C=CCN[CH]SC + [H] (hydrogen atom) | 375.7 |
| C-H | [CH2]SCNCC=C + [H] (hydrogen atom) | 389.6 |

### C=CCNCc1ccccc1

| bond | radicals formed | bond dissociation enthalpy (kJ/mol) |
| --- | --- | --- |
| C-C | [CH]=C (vinyl radical) + [CH2]NCc1ccccc1 | 389.5 |
| C-N | [CH2]C=C (allyl radical) + [NH]Cc1ccccc1 | 287.5 |
| C-N | C=CC[NH] + [CH2]c1ccccc1 (benzyl radical) | 297.5 |
| C-C | [CH2]NCC=C + [c]1ccccc1 (phenyl radical) | 398.9 |
| C-H | [CH]=CCNCc1ccccc1 + [H] (hydrogen atom) | 465.1 |
| C-H | C=[C]CNCc1ccccc1 + [H] (hydrogen atom) | 452.5 |
| C-H | C=C[CH]NCc1ccccc1 + [H] (hydrogen atom) | 325.7 |
| N-H | C=CC[N]Cc1ccccc1 + [H] (hydrogen atom) | 399.4 |
| C-H | C=CCN[CH]c1ccccc1 + [H] (hydrogen atom) | 337.6 |
| C-H | C=CCNCc1[c]cccc1 + [H] (hydrogen atom) | 470.0 |
| C-H | C=CCNCc1c[c]ccc1 + [H] (hydrogen atom) | 470.1 |
| C-H | C=CCNCc1cc[c]cc1 + [H] (hydrogen atom) | 471.8 |

### CC(=O)CNCBr

| bond | radicals formed | bond dissociation enthalpy (kJ/mol) |
| --- | --- | --- |
| C-C | [CH3] (methyl radical) + O=[C]CNCBr | 364.2 |
| C-C | C[C]=O (acetyl radical) + [CH2]NCBr | 327.4 |
| C-N | [CH2]C(C)=O + [NH]CBr | 346.6 |
| C-N | CC(=O)C[NH] + [CH2]Br | 369.7 |
| C-Br | [CH2]NCC(C)=O + [Br] (bromine atom) | 287.1 |
| C-H | [CH2]C(=O)CNCBr + [H] (hydrogen atom) | 413.5 |
| C-H | CC(=O)[CH]NCBr + [H] (hydrogen atom) | 335.3 |
| N-H | CC(=O)C[N]CBr + [H] (hydrogen atom) | 422.2 |
| C-H | CC(=O)CN[CH]Br + [H] (hydrogen atom) | 404.4 |

### CC(=O)CNCC#N

| bond | radicals formed | bond dissociation enthalpy (kJ/mol) |
| --- | --- | --- |
| C-C | [CH3] (methyl radical) + N#CCNC[C]=O | 359.7 |
| C-C | C[C]=O (acetyl radical) + [CH2]NCC#N | 326.4 |
| C-N | [CH2]C(C)=O + N#CC[NH] | 335.4 |
| C-N | CC(=O)C[NH] + [CH2]C#N | 313.4 |
| C-C | [CH2]NCC(C)=O + [C]#N | 466.8 |
| C-H | [CH2]C(=O)CNCC#N + [H] (hydrogen atom) | 405.6 |
| C-H | CC(=O)[CH]NCC#N + [H] (hydrogen atom) | 332.8 |
| N-H | CC(=O)C[N]CC#N + [H] (hydrogen atom) | 409.0 |
| C-H | CC(=O)CN[CH]C#N + [H] (hydrogen atom) | 341.9 |

### CC(=O)CNCC(C)=O

| bond | radicals formed | bond dissociation enthalpy (kJ/mol) |
The piece goes on here.

© Copyright 2009, the wide-eyed foodie farm blog where I definitely don't remember asking Santa to please bring me a possum for Christmas.

Saturday, December 19, 2009

Quick Winter Tip from My Favorite Vegetable Gardening Book: How To Help Protect Plants in Below Freezing Weather

Greek Oregano in the Greenhouse Ready for this Greek Slow Roasted Lamb Recipe

I love books. I love them so much that when I moved from northern California to Missouri 15 years ago, I chose to sell most of my beautiful Art Deco furniture in order to have more space in the moving truck for vintage collectibles (like some of the treasured contents of my potting cabinet) and books.

I especially love cookbooks, and while I admit to hardly ever (or never) using many of the ones I own, I rationalize their purchase like this: if I discover just one fantastic recipe in a cookbook, that to me is worth the entire cost of the book. The rest of the pages are simply a bonus.

I don't have nearly as many gardening books as I do cookbooks, but if I applied that same rule to them, The Vegetable Gardener's Bible by Edward C. Smith would probably be worth about two thousand dollars. This book, which is all about Ed's high-yield W-O-R-D system: Wide rows, Organic methods, Raised beds, Deep soil, is packed with smart and helpful tips, and after 9 years of owning it, I still learn something new (or relearn something I've forgotten) pretty much every time I pick it up—which is a lot.

Having the Internet at your fingertips when searching for gardening help is great, but having one really reliable book you can turn to first is often even better, and for me it's The Vegetable Gardener's Bible. If what I'm looking for isn't in it, something else always is—like this little sidebar tidbit titled But They'll Freeze! about keeping plants in a greenhouse alive during even the coldest winter nights:

In December, January, and February, night temperatures in our greenhouse dip well below 0°F (-17°C), and all the plants therein freeze solid. If we pick them while they're frozen, the result more closely resembles mush than salad. But if we wait until the sun has warmed the soil and thawed the leaves, we have a salad that has even more depth of taste than any the summer can produce. The secret to this success is that you not water the plants during the coldest times of the winter. If there's too much moisture in the cells, they burst, and the plant will not recover. We stop watering in mid-December and don't start again until mid-March.

He's right about the frozen solid plants. More than once I've gone out to the garden on a really cold morning, sure that everything was history. Now I realize it's better not to look. I simply wait until the sun warms up the plants and brings them back to life before I check on anything—and it's amazing how well they can recover.

I'd actually forgotten the part about not watering at all during winter until rereading But It'll Freeze! just now. I do water my plants in the greenhouse sparingly this time of year—especially the ones in pots—but if I know we're in for a real cold snap, I make sure the soil is dry. And it really does work.

You can apply this theory to some extent with plants growing out in the open, although rain or snow can put a damper (ha) on things. Heavy clear plastic sheeting, either draped directly over beds or on top of some sort of simple structure such as these mini greenhouses, can help protect plants as well as keep them dry.

I've raved about The Vegetable Gardener's Bible before (you can read my full review here), and over the years I've heard from many of you who purchased it on my suggestion and like it as much as I do. I still highly recommend this book for both beginning and seasoned gardeners.

Do you have a favorite gardening book or winter gardening tip?

© Copyright 2009, the defrosted and still edible foodie farm blog where the early bird may get the worm, but the late gardener saves herself a lot of despair on icy mornings.

Tuesday, December 01, 2009

Garden Journal 12/1/09: Brrrr!

Volunteer Arugula that Didn't Make it Under Cover Last Night

Time to Put the Strawberry Patch to Bed for the Winter

Very Cold Kale (which is fortunately very cold tolerant)

Realization of the Day:
Something tells me it somehow really is the first of December.

It was 20 degrees outside this morning. There's snow predicted for tomorrow. During the past few weeks I've looked up to see hundreds of honking geese desperately flapping their way south (being on the migratory flight path is one of the neatest things about living here).

Winter is definitely on the way—and I still haven't planted my garlic!

So what color is your garden these days? Green, brown, white?

© Copyright 2009, the too cool for the pool foodie farm blog where we're no longer bemoaning the fact that no fall lettuce ever got planted. Forget light salads—it's the season for cozy quick breads and hot soups, not to mention freshly baked muffins and scones. Bundle up, eat well, and stay warm!